10th Teaching the Teachers Workshop: Electronic Circuits for Instrumentation and Measurements

Monday, August 27, 2018 - 9:00am to Friday, August 31, 2018 - 6:00pm
SBASSE Auditorium 10-201

Department of Electrical Engineering presents

10th Teaching the Teachers Workshop: Electronic Circuits for Instrumentation and Measurements

Date: August 27 – 31, 2018
Venue: SBASSE Auditorium 10-201
Time: 9:00 am to 6:00 pm


This workshop will be the conducted by Prof. Asad Ali Abidi and will focus on

  • Waveform probing, display, and analysis using oscilloscopes and spectrum analysers, with focus on system principles and key circuits
  • Impedance, and the simultaneous measurement of RLC
  • Fundamentals of noise and dynamic range in electronic circuits
  • Sensor interface amplifiers with very low noise, offset and drift
  • Low voltage, low power circuits capable of operating from a single cell
  • Stable clock circuits, quartz crystal resonators
  • Modelling A/D and D/A converters and their associated interface circuits
  • Problems of high-frequency circuit design and measurement
  • PC board design for high frequencies: art and science



Prof. Asad Ali Abidi received the BSc degree in Electrical Engineering from Imperial College, London in 1976, and his PhD from the University of California, Berkeley in 1982. He worked at Bell Laboratories, Murray Hill until 1985, and then joined the faculty of the University of California, Los Angeles where he is Distinguished Chancellor’s Professor of Electrical Engineering. With his students, he has developed many of the radio circuits and architectures that enable today’s mobile devices. Among other awards, Professor Abidi has received the 2008 IEEE Donald O. Pederson Award in Solid-State Circuits and the Best Paper Award from the IEEE Journal of Solid-State Circuits in 2012. The University of California, Berkeley’s Department of EECS recognised him as a Distinguished Alumnus in 2015. He was elected Fellow of IEEE in 1996, Member of the US National Academy of Engineering, and Fellow of TWAS, the world academy of sciences.

<<<
# Crystal structures (calculated, machine-learned potential, ±0.03 eV/atom)

LiV3O2F6
Space group P-1 (No. 2), 24 atoms in the conventional cell
Cell: a = 5.082 Å, b = 7.057 Å, c = 7.317 Å, α = 78.67 °, β = 88.82 °, γ = 89.41 °
Li ×2 at 0.2232 0.1621 0.1655; neighbours 5 F at 1.92–2.22 Å, 1 O at 2.07 Å
V ×2 at 0.2830 0.6676 0.1847; neighbours 1 O at 1.83 Å, 5 F at 1.93–2.03 Å
V ×2 at 0.7569 0.8296 0.3256; neighbours 2 O at 1.82–2.04 Å, 4 F at 1.97–2.05 Å
V ×2 at 0.2513 0.6853 0.6863; neighbours 2 O at 1.83–1.99 Å, 4 F at 1.98–2.07 Å
O ×2 at 0.5878 0.5756 0.3001; neighbours 3 V at 1.83–2.04 Å
O ×2 at 0.1194 0.9277 0.6871; neighbours 2 V at 1.82–1.83 Å, 1 Li at 2.07 Å
F ×2 at 0.4241 0.9266 0.1953; neighbours 1 Li at 1.92 Å, 2 V at 1.99–2.01 Å
F ×2 at 0.9441 0.8016 0.0880; neighbours 2 V at 2.01–2.03 Å, 1 Li at 2.03 Å
F ×2 at 0.0935 0.6869 0.4278; neighbours 3 V at 2.03–2.07 Å
F ×2 at 0.0817 0.4236 0.1928; neighbours 2 V at 1.98–2.00 Å, 1 Li at 2.02 Å
F ×2 at 0.5834 0.3108 0.0674; neighbours 2 V at 1.93–2.01 Å, 1 Li at 2.16 Å
F ×2 at 0.5859 0.7976 0.5742; neighbours 2 V at 1.97 Å, 1 Li at 2.22 Å
Volume 128.6 Å³ per formula unit, formation energy -2.952 eV/atom

Li2VO2F
Space group C2/m (No. 12), 24 atoms in the conventional cell
Cell: a = 15.034 Å, b = 2.877 Å, c = 5.074 Å, β = 108.76 °
Li ×2 at 0.5000 0.0000 0.0000; neighbours 4 O at 2.09 Å, 2 F at 2.12 Å
Li ×2 at 0.5000 0.5000 0.5000; neighbours 4 F at 2.03 Å, 2 O at 2.07 Å
Li ×4 at 0.3309 0.5000 0.6668; neighbours 2 F at 2.07 Å, 4 O at 2.08–2.11 Å
V ×4 at 0.3348 0.0000 0.1566; neighbours 5 O at 1.95–2.04 Å, 1 F at 2.08 Å
O ×4 at 0.2546 0.5000 0.2424; neighbours 3 V at 2.01–2.04 Å, 3 Li at 2.08 Å
O ×4 at 0.5872 0.5000 0.9093; neighbours 2 V at 1.95 Å, 4 Li at 2.07–2.11 Å
F ×4 at 0.4158 0.0000 0.5749; neighbours 5 Li at 2.03–2.12 Å, 1 V at 2.08 Å
Volume 51.9 Å³ per formula unit, formation energy -2.688 eV/atom

LiV3OF11
Space group P1 (No. 1), 32 atoms in the conventional cell
Cell: a = 5.208 Å, b = 5.261 Å, c = 16.243 Å, α = 80.97 °, β = 88.94 °, γ = 88.93 °
Li ×1 at 0.7730 0.6501 0.1793; neighbours 4 F at 1.79–1.89 Å
Li ×1 at 0.2185 0.3423 0.8208; neighbours 4 F at 1.80–1.90 Å
V ×1 at 0.9973 0.3184 0.3606; neighbours 6 F at 1.74–1.95 Å
V ×1 at 0.5464 0.5349 0.9933; neighbours 2 O at 1.57–2.24 Å, 4 F at 1.78–1.89 Å
V ×1 at 0.4969 0.1726 0.6407; neighbours 6 F at 1.70–1.91 Å
V ×1 at 0.0480 0.0601 0.0080; neighbours 2 O at 1.60–2.56 Å, 4 F at 1.85–1.97 Å
V ×1 at 0.9933 0.6741 0.6399; neighbours 6 F at 1.74–1.95 Å
V ×1 at 0.4940 0.8198 0.3598; neighbours 6 F at 1.70–1.91 Å
O ×1 at 0.7977 0.6873 0.9656; neighbours 2 V at 1.57–2.56 Å
O ×1 at 0.2062 0.2910 0.0342; neighbours 2 V at 1.60–2.24 Å
F ×1 at 0.1971 0.6322 0.3395; neighbours 2 V at 1.91–1.95 Å
F ×1 at 0.6905 0.5095 0.3837; neighbours 2 V at 1.90–1.93 Å
F ×1 at 0.0858 0.2690 0.4644; neighbours 1 V at 1.74 Å
F ×1 at 0.5462 0.5442 0.1026; neighbours 1 V at 1.78 Å, 1 Li at 1.89 Å
F ×1 at 0.4091 0.1637 0.7480; neighbours 1 V at 1.79 Å, 1 Li at 1.88 Å
F ×1 at 0.0106 0.1461 0.8939; neighbours 1 Li at 1.80 Å, 1 V at 1.85 Å
F ×1 at 0.5821 0.1925 0.5383; neighbours 1 V at 1.70 Å
F ×1 at 0.9116 0.3812 0.2506; neighbours 1 V at 1.83 Å, 1 Li at 1.83 Å
F ×1 at 0.1969 0.9825 0.6273; neighbours 2 V at 1.90–1.94 Å
F ×1 at 0.3007 0.1295 0.3306; neighbours 2 V at 1.90–1.95 Å
F ×1 at 0.3193 0.8173 0.9815; neighbours 2 V at 1.87–1.97 Å
F ×1 at 0.6996 0.2041 0.0167; neighbours 2 V at 1.89–1.96 Å
F ×1 at 0.6893 0.8625 0.6697; neighbours 2 V at 1.90–1.95 Å
>>>

Professor Abidi holds the Abdus Salam Chair at the SBASSE School of Science and Engineering, LUMS, Lahore.

Relaxed crystal structure (calculated, from a machine-learned potential, ±3 kJ/mol per atom)

### Li2Bi2B2O7
Space group P1 (No. 1), 39 atoms in the conventional cell
Cell: a = 7.888 Å, b = 8.186 Å, c = 8.318 Å, α = 89.80 °, β = 88.65 °, γ = 62.65 °
Li ×1 at 0.6660 0.7051 0.2486
Li ×1 at 0.9870 0.9789 0.2771
Li ×1 at 0.9860 0.9752 0.7304
Li ×1 at 0.6953 0.7117 0.8144
Li ×1 at 0.3338 0.3183 0.7267
Li ×1 at 0.3870 0.2978 0.1842
Bi ×1 at 0.3406 0.9473 0.0006
Bi ×1 at 0.2797 0.0236 0.4750
Bi ×1 at 0.0905 0.6070 0.0185
Bi ×1 at 0.0127 0.6935 0.5101
Bi ×1 at 0.6668 0.3369 0.4530
Bi ×1 at 0.6608 0.4202 0.9691
B ×1 at 0.6245 0.0016 0.6934
B ×1 at 0.3515 0.6520 0.7442
B ×1 at 0.9777 0.3247 0.7645
B ×1 at 0.0002 0.3453 0.2545
B ×1 at 0.3578 0.6592 0.2919
B ×1 at 0.6652 0.0071 0.2700
O ×1 at 0.2348 0.8121 0.8288
O ×1 at 0.4903 0.9858 0.7926
O ×1 at 0.4460 0.7397 0.3755
O ×1 at 0.8109 0.8545 0.7026
O ×1 at 0.8070 0.8330 0.2932
O ×1 at 0.5487 0.5721 0.7490
O ×1 at 0.5842 0.7120 0.0347
O ×1 at 0.0586 0.9259 0.5035
O ×1 at 0.9147 0.4735 0.8740
O ×1 at 0.8075 0.4464 0.2666
O ×1 at 0.2129 0.7548 0.1860
O ×1 at 0.1157 0.4212 0.2077
O ×1 at 0.2677 0.5685 0.6581
O ×1 at 0.8882 0.2158 0.7899
O ×1 at 0.0815 0.1593 0.2906
O ×1 at 0.1080 0.2995 0.6466
O ×1 at 0.4154 0.4746 0.3159
O ×1 at 0.3598 0.4043 0.9615
O ×1 at 0.4793 0.0476 0.2438
O ×1 at 0.5660 0.1467 0.5929
O ×1 at 0.7196 0.1473 0.2603
Volume 159.0 Å³ per formula unit, formation energy -2543 kJ/mol


Mg14BiBO16 polymorphs (±20 kJ/mol)

1) Cm, 320.0 Å³ per formula unit, energy above the lowest 360.6 kJ/mol
   Mg: 5 to 6 O at 1.98–2.35 Å
   Bi: 6 O at 2.14–2.32 Å
   B: 1 O at 1.33 Å
   O: 2 to 6 Mg at 1.98–2.35 Å, 0 to 2 Bi at 2.14–2.32 Å, 0 to 1 B at 1.33 Å
2) Pm, 317.8 Å³ per formula unit, energy above the lowest 0.0 kJ/mol
   Mg: 5 to 6 O at 1.95–2.56 Å
   Bi: 4 O at 2.16–2.48 Å
   B: 3 O at 1.37–1.41 Å
   O: 3 to 6 Mg at 1.95–2.56 Å, 0 to 2 Bi at 2.16–2.48 Å, 0 to 1 B at 1.37–1.41 Å


Relaxed crystal structures (±0.07 eV per atom)

Bi4BPO10
Space group Pbca (No. 61), 128 atoms in the conventional cell
Cell: a = 5.483 Å, b = 14.033 Å, c = 22.337 Å
Bi ×8 at 0.5576 0.2871 0.3071; neighbours 6 O at 2.16–2.62 Å
Bi ×8 at 0.0631 0.2624 0.4149; neighbours 5 O at 2.11–2.43 Å
Bi ×8 at 0.9588 0.9579 0.4254; neighbours 6 O at 2.12–2.89 Å
Bi ×8 at 0.4388 0.9784 0.3069; neighbours 8 O at 2.25–2.70 Å
B ×8 at 0.9486 0.1124 0.3105; neighbours 3 O at 1.36–1.39 Å
P ×8 at 0.5063 0.1221 0.4540; neighbours 4 O at 1.53–1.56 Å
O ×8 at 0.7370 0.8678 0.3722; neighbours 4 Bi at 2.12–2.68 Å
O ×8 at 0.2278 0.8660 0.3694; neighbours 4 Bi at 2.11–2.40 Å
O ×8 at 0.7935 0.3814 0.2498; neighbours 4 Bi at 2.25–2.37 Å
O ×8 at 0.2628 0.1044 0.4853; neighbours 1 P at 1.53 Å, 1 Bi at 2.49 Å
O ×8 at 0.4601 0.2069 0.4105; neighbours 1 P at 1.56 Å, 2 Bi at 2.31–2.62 Å
O ×8 at 0.5918 0.0370 0.4159; neighbours 1 P at 1.54 Å, 2 Bi at 2.31–2.70 Å
O ×8 at 0.7080 0.1476 0.4991; neighbours 1 P at 1.54 Å, 2 Bi at 2.43–2.89 Å
O ×8 at 0.7938 0.0822 0.2666; neighbours 1 B at 1.36 Å, 2 Bi at 2.34–2.59 Å
O ×8 at 0.9737 0.2094 0.3211; neighbours 1 B at 1.39 Å, 2 Bi at 2.28–2.55 Å
O ×8 at 0.0688 0.0479 0.3476; neighbours 1 B at 1.39 Å, 2 Bi at 2.23–2.43 Å
Volume 214.8 Å³ per formula unit, formation energy -28.76 eV per formula unit

Sn3Te2Se
Space group P-3m1 (No. 164), 6 atoms in the conventional cell
Cell: a = 4.372 Å, c = 10.663 Å
Sn ×1 at 0.0000 0.0000 0.0000; neighbours 6 Te at 3.13 Å
(end of the data)



1- Complete the registration form

2- Email your CV’s to
Mr. Affan Anwar
Senior Officer – EE Department
Email: affan.anwar@lums.edu.pk
Phone: +92- 42 -3560-8000, Ext: 3527,

(calculated results from elsewhere)
Crystal structures (calculated, from a machine-learned potential, ±0.05 eV per atom)

### CoLa3GaS7
Space group P6_3 (No. 173), 24 atoms in the conventional cell
Cell: a = 10.146 Å, c = 5.977 Å
La ×6 at 0.3730 0.2317 0.7205
Ga ×2 at 0.3333 0.6667 0.6399
Co ×2 at 0.0000 0.0000 0.4991
S ×6 at 0.0884 0.2308 0.7580
S ×6 at 0.5176 0.0969 0.9935
S ×2 at 0.3333 0.6667 0.0117
Volume 266.4 Å³ per formula unit, formation energy -22.11 eV per formula unit
Same arrangement of atoms: CoSm3GaSe7, NiLa3AlS7, CoSm3AlS7, CdLa3AlS7

### CH3As2F9
Space group P2_1/c (No. 14), 60 atoms in the conventional cell
Cell: a = 7.765 Å, b = 8.878 Å, c = 12.312 Å, β = 122.01 °
As ×4 at 0.6984 0.8019 0.9567
As ×4 at 0.8530 0.1514 0.6056
H ×4 at 0.5187 0.1375 0.4123
H ×4 at 0.6647 0.2967 0.4122
H ×4 at 0.2806 0.6084 0.1188
C ×4 at 0.6629 0.3233 0.9289
F ×4 at 0.3790 0.2829 0.1870
F ×4 at 0.9682 0.3065 0.6848
F ×4 at 0.2253 0.9196 0.3037
F ×4 at 0.9491 0.7347 0.5063
F ×4 at 0.0446 0.0371 0.6418
F ×4 at 0.7762 0.8792 0.1025
F ×4 at 0.6868 0.6252 0.0161
F ×4 at 0.5528 0.1693 0.0904
F ×4 at 0.2932 0.0272 0.1039
Volume 179.9 Å³ per formula unit, formation energy -25.66 eV per formula unit

### Na3Mg
Space group I4/mmm (No. 139), 8 atoms in the conventional cell
Cell: a = 5.090 Å, c = 9.940 Å
Na ×2 at 0.5000 0.5000 0.0000
Na ×4 at 0.5000 0.0000 0.7500
Mg ×2 at 0.5000 0.5000 0.5000
Volume 128.7 Å³ per formula unit, formation energy 0.33 eV per formula unit
Same arrangement of atoms: MgAl3, TcPt3, Pt3Sb, Fe3Au

### Mo3O8
Space group C2/m (No. 12), 44 atoms in the conventional cell
Cell: a = 10.752 Å, b = 5.704 Å, c = 9.891 Å, β = 114.69 °
Mo ×8 at 0.5100 0.7291 0.7270
Mo ×4 at 0.7236 0.5000 0.1997
O ×8 at 0.6175 0.7394 0.1341
O ×4 at 0.6058 0.5000 0.8777
O ×4 at 0.3975 0.0000 0.6408
O ×8 at 0.8782 0.2653 0.3582
O ×4 at 0.3582 0.5000 0.6380
O ×4 at 0.3649 0.0000 0.1323
Volume 137.8 Å³ per formula unit, formation energy -18.93 eV per formula unit

### CaAgP
Space group P-6m2 (No. 187), 3 atoms in the conventional cell
Cell: a = 4.262 Å, c = 4.022 Å
Ca ×1 at 0.3333 0.6667 0.5000
Ag ×1 at 0.6667 0.3333 0.0000
P ×1 at 0.0000 0.0000 0.0000
Volume 63.3 Å³ per formula unit, formation energy -2.12 eV per formula unit
Same arrangement of atoms: LaNiAs, CeNiSi, TbCuGe, NdCuSi

### Na2Al2H4Si3O12
Space group Fdd2 (No. 43), 184 atoms in the conventional cell
Cell: a = 18.249 Å, b = 18.407 Å, c = 6.605 Å
Na ×16 at 0.2720 0.9254 0.6486
Al ×16 at 0.3502 0.7818 0.7871
Si ×8 at 0.2500 0.7500 0.4221
Si ×16 at 0.2867 0.6629 0.0472
H ×16 at 0.3555 0.5787 0.5742
H ×16 at 0.0925 0.6546 0.2284
O ×16 at 0.2943 0.6956 0.2721
O ×16 at 0.3035 0.7976 0.5606
O ×16 at 0.4408 0.8261 0.8590
O ×16 at 0.2925 0.8357 0.9475
O ×16 at 0.3488 0.6949 0.8997
O ×16 at 0.1954 0.9735 0.9258
Volume 277.3 Å³ per formula unit, formation energy -49.88 eV per formula unit

### MgMn8O8F8
Space group P1 (No. 1), 25 atoms in the conventional cell
Cell: a = 4.830 Å, b = 4.878 Å, c = 12.200 Å, α = 86.58 °, β = 87.43 °, γ = 85.42 °
Mg ×1 at 0.5178 0.9808 0.1301
Mn ×1 at 0.0287 0.0228 0.9838
Mn ×1 at 0.9820 0.9977 0.2652
Mn ×1 at 0.0502 0.0636 0.5007
Mn ×1 at 0.9435 0.9406 0.7436
Mn ×1 at 0.5339 0.4763 0.6189
Mn ×1 at 0.0893 0.4898 0.1026
Mn ×1 at 0.5684 0.5281 0.3816
Mn ×1 at 0.5074 0.4314 0.8628
O ×1 at 0.8492 0.2269 0.3759
O ×1 at 0.8443 0.2072 0.6117
O ×1 at 0.8278 0.1881 0.8740
O ×1 at 0.7092 0.7577 0.2573
O ×1 at 0.6648 0.6306 0.7459
O ×1 at 0.3167 0.2547 0.9923
O ×1 at 0.3774 0.3449 0.4942
O ×1 at 0.1547 0.8634 0.1280

3- After notification of selection,
Pay through Bank draft in the name of
“Lahore University of Management Sciences”


Industrial Professionals: PKR 5000
Academic Members: PKR 3000
Note: Limited seats available. Only shortlisted will attend and pay the registration fee.


• Workshop Instructions for 5 days
• Refreshments and Lunch
• Stationary & Writing Pads
• Certificates
Note: Accommodation is not included


Dr. Wasif Tanveer Khan
Assistant Professor
EE Department, SBASSE, LUMS
Email: wasif.tanveer@lums.edu.pk
Call: +92- 42 -3560-8471

Dr. Hassan Abbas Khan
Assistant Professor
EE Department, SBASSE, LUMS
Email: hassan.khan@lums.edu.pk
Call: +92- 42 -3560-8356